Drawn by specifying the starting and ending point through the cursor. The line is a command used in almost every drawing actually; without a line, you cannot draw any object in a drawing project.
Used to copy the objects. The concept is the same as Ctrl + C to copy and Ctrl + V to paste, which can also be used in AutoCAD. The objects are copied in a specified direction and at a specified distance.
Used to move objects at a specified distance and direction.
Connects two adjacent lines or one horizontal line and one vertical line creating round at the edges in any radius.
Used to create parallel lines, concentric circles, and parallel curves. We can offset any object through a point or at a specified distance. We can create as many parallel lines and curves with the help of the offset command.
Used to remove the objects, which meet the edges of other objects. It is used to remove extra lines or extra parts of an object. We can also perform trim using different selection methods. We are required to select the portion of the object to trim.
Used to remove or delete objects from the drawing. The selected objects can also be removed with the help of the 'Delete' button on the keyboard.
Used to rotate the object by an absolute angle. It turns objects through the specified point. The specified point is the base point, and the rotation is performed from that point. The rotation of objects can be performed by randomly dragging the cursor and also by the specified angle.
Used to create a copy (mirror copy) of the selected object. We can also delete the source object after mirroring the object. The objects that represent the same as the half of their object can be mirrored across a center line to create the other half of the object.
AutoCAD's dimensioning tools can automatically measure distances and place dimensions on your drawing. You can simply select objects and let AutoCAD add the appropriate dimensions, or you can tell AutoCAD what type of dimension you want to place and what object or points you wish to dimension.
AutoCAD provides unique drafting tools that are used in drawings of engineering components, designs, and infrastructure. It also minimizes human errors and helps the users to bring their imagination to life with accuracy.
Most AutoCAD drawings are composed purely and simply from these basic components. A good understanding of the commands is fundamental to the efficient use of AutoCAD.
Without commands, you cannot draw objects easily so it is important to know at least basic CAD commands.
Computer-Aided Drawing systems
Computer-Aided Drafting and Design systems
Advantages of CAD
Extremely accurate
Easily changeable
Clean and neat
Viewable in different angles (3D drawings)
Advantages of CAD
Choice of correct scale and proper placement is eliminated
Enables designers to layout and develop work on screen, print it out and save it for future editing, saving time on their drawings
The drawing can be subdivided in smaller parts, that can be reused to be worked on by several drafters
Disadvantages of CAD
Psychomotor skills not developed
Output can not be viewed in hard copy without a plotter
Literacy in computer is needed
Power failure
One CAD operator can replace at least 3-5 draftsmen using traditional methods

Task.
Copy the lines below from the one with "491.9}" on.

Data.
Calculated bond dissociation enthalpies (isolated molecules, 298.15 K, some bonds left out, ±1.9 kJ/mol)

ON=Cc1ccnnc1

{"bond": "N-O", "radicals_formed": "[OH] (hydroxyl radical) + [N]=Cc1ccnnc1", "bond_dissociation_enthalpy_kj_per_mol": 267.8}
{"bond": "O-H", "radicals_formed": "[O]N=Cc1ccnnc1 + [H] (hydrogen atom)", "bond_dissociation_enthalpy_kj_per_mol": 347.3}
{"bond": "C-H", "radicals_formed": "ON=Cc1[c]nncc1 + [H] (hydrogen atom)", "bond_dissociation_enthalpy_kj_per_mol": 454.4}
{"bond": "C-H", "radicals_formed": "ON=Cc1c[c]nnc1 + [H] (hydrogen atom)", "bond_dissociation_enthalpy_kj_per_mol": 456.3}
{"bond": "C-C", "radicals_formed": "[CH]=NO + [c]1ccnnc1", "bond_dissociation_enthalpy_kj_per_mol": 460.4}
{"bond": "C-H", "radicals_formed": "ON=Cc1[c]cnnc1 + [H] (hydrogen atom)", "bond_dissociation_enthalpy_kj_per_mol": 468.4}

ON=Cc1ccns1

{"bond": "N-O", "radicals_formed": "[OH] (hydroxyl radical) + [N]=Cc1ccns1", "bond_dissociation_enthalpy_kj_per_mol": 273.9}
{"bond": "O-H", "radicals_formed": "[O]N=Cc1ccns1 + [H] (hydrogen atom)", "bond_dissociation_enthalpy_kj_per_mol": 353.8}
{"bond": "C-H", "radicals_formed": "ON=Cc1c[c]ns1 + [H] (hydrogen atom)", "bond_dissociation_enthalpy_kj_per_mol": 465.8}
{"bond": "C-H", "radicals_formed": "ON=Cc1[c]cns1 + [H] (hydrogen atom)", "bond_dissociation_enthalpy_kj_per_mol": 488.2}
{"bond": "C-C", "radicals_formed": "[CH]=NO + [c]1ccns1", "bond_dissociation_enthalpy_kj_per_mol": 489.1}

ON=Cc1ccoc1

{"bond": "N-O", "radicals_formed": "[OH] (hydroxyl radical) + [N]=Cc1ccoc1", "bond_dissociation_enthalpy_kj_per_mol": 264.7}
{"bond": "O-H", "radicals_formed": "[O]N=Cc1ccoc1 + [H] (hydrogen atom)", "bond_dissociation_enthalpy_kj_per_mol": 349.9}
{"bond": "C-H", "radicals_formed": "ON=[C]c1ccoc1 + [H] (hydrogen atom)", "bond_dissociation_enthalpy_kj_per_mol": 440.4}
{"bond": "C-C", "radicals_formed": "[CH]=NO + [c]1ccoc1", "bond_dissociation_enthalpy_kj_per_mol": 500.4}
{"bond": "C-H", "radicals_formed": "ON=Cc1[c]occ1 + [H] (hydrogen atom)", "bond_dissociation_enthalpy_kj_per_mol": 503.0}
{"bond": "C-H", "radicals_formed": "ON=Cc1c[c]oc1 + [H] (hydrogen atom)", "bond_dissociation_enthalpy_kj_per_mol": 503.1}
{"bond": "C-H", "radicals_formed": "ON=Cc1[c]coc1 + [H] (hydrogen atom)", "bond_dissociation_enthalpy_kj_per_mol": 503.6}

ON=Cc1ccsn1

{"bond": "N-O", "radicals_formed": "[OH] (hydroxyl radical) + [N]=Cc1ccsn1", "bond_dissociation_enthalpy_kj_per_mol": 265.0}
{"bond": "O-H", "radicals_formed": "[O]N=Cc1ccsn1 + [H] (hydrogen atom)", "bond_dissociation_enthalpy_kj_per_mol": 349.6}
{"bond": "C-H", "radicals_formed": "ON=[C]c1ccsn1 + [H] (hydrogen atom)", "bond_dissociation_enthalpy_kj_per_mol": 450.3}
{"bond": "C-C", "radicals_formed": "[CH]=NO + [c]1ccsn1", "bond_dissociation_enthalpy_kj_per_mol": 465.9}
{"bond": "C-H", "radicals_formed": "ON=Cc1c[c]sn1 + [H] (hydrogen atom)", "bond_dissociation_enthalpy_kj_per_mol": 490.3}
{"bond": "C-H", "radicals_formed": "ON=Cc1[c]csn1 + [H] (hydrogen atom)", "bond_dissociation_enthalpy_kj_per_mol": 491.9}

ON=Cc1cnc[nH]1

{"bond": "N-O", "radicals_formed": "[OH] (hydroxyl radical) + [N]=Cc1cnc[nH]1", "bond_dissociation_enthalpy_kj_per_mol": 270.6}
{"bond": "O-H", "radicals_formed": "[O]N=Cc1cnc[nH]1 + [H] (hydrogen atom)", "bond_dissociation_enthalpy_kj_per_mol": 356.4}
{"bond": "N-H", "radicals_formed": "ON=CC1=CN=C[N]1 + [H] (hydrogen atom)", "bond_dissociation_enthalpy_kj_per_mol": 395.1}

Answer.
{"bond": "C-H", "radicals_formed": "ON=Cc1[c]csn1 + [H] (hydrogen atom)", "bond_dissociation_enthalpy_kj_per_mol": 491.9}

ON=Cc1cnc[nH]1

{"bond": "N-O", "radicals_formed": "[OH] (hydroxyl radical) + [N]=Cc1cnc[nH]1", "bond_dissociation_enthalpy_kj_per_mol": 270.6}
{"bond": "O-H", "radicals_formed": "[O]N=Cc1cnc[nH]1 + [H] (hydrogen atom)", "bond_dissociation_enthalpy_kj_per_mol": 356.4}
{"bond": "N-H", "radicals_formed": "ON=CC1=CN=C[N]1 + [H] (hydrogen atom)", "bond_dissociation_enthalpy_kj_per_mol": 395.1}